To do:
Write out the line further on that has "0.4900 0.9799".

Input:
## Crystal structures (computed, from a machine-learned potential, ±5 kJ/mol per atom)

Na7Ca2Mg2P3S3O24
Space group P1 (No. 1), 123 atoms in the conventional cell
Cell: a = 8.988 Å, b = 8.989 Å, c = 21.802 Å, α = 89.84 °, β = 89.47 °, γ = 60.11 °
Na: neighbours 6 to 9 O at 2.16–3.04 Å
Ca: neighbours 6 to 7 O at 2.21–2.98 Å
Mg: neighbours 6 O at 1.97–2.28 Å
P: neighbours 4 O at 1.51–1.56 Å
S: neighbours 4 O at 1.45–1.49 Å
O: neighbours 0 to 1 P at 1.51–1.56 Å, 0 to 1 Mg at 1.97–2.28 Å, 0 to 3 Na at 2.16–3.04 Å, 0 to 1 S at 1.45–1.49 Å, 0 to 2 Ca at 2.21–2.98 Å
Volume 509.0 Å³ per formula unit, formation energy -9973 kJ/mol

---

SrNd2Se4
Space group I-42d (No. 122), 28 atoms in the conventional cell
Cell: a = 8.928 Å, c = 8.910 Å
Sr ×4 at 0.5000 0.5000 0.5000
Nd ×8 at 0.2500 0.6271 0.8750
Se ×16 at 0.0762 0.3274 0.9420
Volume 177.5 Å³ per formula unit, formation energy -1529 kJ/mol

---

IrPt3
Space group Pm-3m (No. 221), 4 atoms in the conventional cell
Cell: a = 3.890 Å
Ir ×1 at 0.5000 0.5000 0.5000
Pt ×3 at 0.5000 0.0000 0.0000
Volume 58.9 Å³ per formula unit, formation energy 30 kJ/mol

---

BaRuO3
Space group P6_3/mmc (No. 194), 30 atoms in the conventional cell
Cell: a = 5.691 Å, c = 13.967 Å
Ba ×4 at 0.6667 0.3333 0.9107
Ba ×2 at 0.0000 0.0000 0.2500
Ru ×4 at 0.6667 0.3333 0.3398
Ru ×2 at 0.0000 0.0000 0.0000
O ×12 at 0.6705 0.8353 0.9196
O ×6 at 0.4900 0.9799 0.7500
Volume 65.3 Å³ per formula unit, formation energy -961 kJ/mol

Result:
O ×6 at 0.4900 0.9799 0.7500